threejs-scroll-animation-demo copied to clipboard
deploying the project
I am trying to deploy the same structure of the project on github, but I am not able to do so. In most cases, it's only showing the HTML file of the project. How can you deploy the same project on GitHub or any other servers?
Just use the same npm command lines as usual (npm install
, npm run dev
) via SSH if you have credentials
you can deploy this project using surge,if you are using vite js with three.js then first u need to run npm build,and after installing surge(its very easy to deploy webpage using it,tutorial is 2 minute video) you deploy the dist folder,so everything works fine
yes i copy pasted the answer,but the issue is so popular so i had to do it
I am using surge, but I stilll keep on seeing the HTML text. It doesn't display the 3D objects or animations or even the text in right format. What can I do?
Just use the same npm command lines as usual (npm install, npm run dev) via SSH if you have credentials
@Tfc538 hi, thanks for the answer. I ran into this same problem when it comes to deploying the site. I also tried to load a stl file externally instead of creating one. I can view the stl file (external one) fine on my localhost after running npx vite
. But after I build it with 'npx vite build' and try to view it with 'npx vite preview'. Only the stl created in the main.js is present not the one loaded. Any suggestion is appreciated.
@young-oct can you please ping me here again in about 3-4 hours? I'm not home right now.
@Tfc538 , no rush and I appreciate you offer to take a look. whenever you have time, feel free to check out this here is a minimal working example to show the issue I ran into. i think the issue is in the main.js. where stl is imported but I have no idea how to fix it. I tried a bunch of different methods. so far no luck
@young-oct do you still need help? I kinda got stuck on a issue myself and forgot about your issues…
@Tfc538 ,No worries, I’ve managed to figure it out! I encountered a bit of a hiccup with my project structure, but after some tweaking, I resolved the issue. I think it could be helpful for others who might run into a similar situation, so I'm sharing my Vite configuration here as well as my project structure.
│ index.html
│ └───js
│ │ script.js
├── css/
│ └── style.css
│ └── image.png
import { defineConfig } from "vite";
import fs from "fs";
import path from "path";
// Ensure proper plugins are imported, if any are used
export default defineConfig({
root: path.resolve(__dirname, "src"),
base: "/", // Default setting
publicDir: path.resolve(__dirname, "public"),
// Development server configuration
server: {
port: 3000,
host: "localhost",
https: false,
// Production build configuration
build: {
chunkSizeWarningLimit: 1000,
assetsDir: "assets", // Specify a directory within `dist` for better organization
outDir: path.resolve(__dirname, "dist"), // Ensure the output directory is correctly resolved
minify: "esbuild", // Use 'esbuild' for faster minification
cssCodeSplit: true,
assetsInlineLimit: 4096,
sourcemap: false,
// Adjusting rollupOptions to better handle input and output settings
rollupOptions: {
input: {
.readdirSync(path.resolve(__dirname, "src"))
.filter((file) => file.endsWith(".html"))
.map((file) => [path.basename(file, ".html"), path.resolve(__dirname, "src", file)])
script: path.resolve(__dirname, "src/js/script.js"),
output: {
entryFileNames: "assets/[name].[hash].js",
chunkFileNames: "assets/[name].[hash].js",
assetFileNames: "assets/[name].[hash][extname]",
resolve: {
alias: {
"@": path.resolve(__dirname, "src"),
// Add more aliases as needed
Great that you solved it! I think its kinda weird that this issue is opened for 3 years now @RaghdanA
@fireship-io do you mind closing this issue?

Exercise.
How many lines further on contain "C7-C8-O9-H26"?

Given.
'''
**Conformers, computed (gas phase, atoms numbered as in the SMILES, hydrogens last, ±0.4 kJ/mol)**

**C#CCCC(=O)C[C@H](O)c1ccc(C#N)cc1**

conformer: shape, ΔE (kJ/mol)
1: C2-C3-C4-C5 178°; C3-C4-C5-O6 3°; C4-C5-C7-C8 -174°; C5-C7-C8-O9 -62°; C7-C8-O9-H26 64°; hydrogen bond O9-H···O6 2.08 Å, 0.00
2: C2-C3-C4-C5 -64°; C3-C4-C5-O6 -69°; C4-C5-C7-C8 -171°; C5-C7-C8-O9 -62°; C7-C8-O9-H26 63°; hydrogen bond O9-H···O6 2.06 Å, 0.54
3: C2-C3-C4-C5 68°; C3-C4-C5-O6 24°; C4-C5-C7-C8 -170°; C5-C7-C8-O9 -62°; C7-C8-O9-H26 61°; hydrogen bond O9-H···O6 2.05 Å, 1.29
4: C2-C3-C4-C5 65°; C3-C4-C5-O6 44°; C4-C5-C7-C8 157°; C5-C7-C8-O9 60°; C7-C8-O9-H26 -49°; hydrogen bond O9-H···O6 1.96 Å, 5.15

**C#CCCC(=O)C[C@H](O)c1ccc(OC)cc1**

1: C2-C3-C4-C5 179°; C3-C4-C5-O6 0°; C4-C5-C7-C8 -175°; C5-C7-C8-O9 -61°; C7-C8-O9-H26 63°; hydrogen bond O9-H···O6 2.09 Å, 0.00
2: C2-C3-C4-C5 70°; C3-C4-C5-O6 23°; C4-C5-C7-C8 -166°; C5-C7-C8-O9 -62°; C7-C8-O9-H26 59°; hydrogen bond O9-H···O6 2.05 Å, 1.03
3: C2-C3-C4-C5 -71°; C3-C4-C5-O6 -21°; C4-C5-C7-C8 179°; C5-C7-C8-O9 -60°; C7-C8-O9-H26 64°; hydrogen bond O9-H···O6 2.09 Å, 1.63
4: C2-C3-C4-C5 -64°; C3-C4-C5-O6 -70°; C4-C5-C7-C8 -171°; C5-C7-C8-O9 -62°; C7-C8-O9-H26 62°; hydrogen bond O9-H···O6 2.07 Å, 1.89
5: C2-C3-C4-C5 -59°; C3-C4-C5-O6 -62°; C4-C5-C7-C8 -163°; C5-C7-C8-O9 -163°; C7-C8-O9-H26 -175°, 4.70

-----

Molecules relaxed and distorted, calculated positions (bohr). Atoms in the order of the SMILES, hydrogens last

## CN(C)[C@H](N)COC(F)(F)F

0.2363 hartree higher:
{"atoms": ["C", "N", "C", "C", "N", "C", "O", "C", "F", "F", "F", "H", "H", "H", "H", "H", "H", "H", "H", "H", "H", "H"],
 "positions": [[2.191, -0.29, 3.859], [-0.094, -0.618, 3.105], [-1.087, -3.119, 2.453], [-0.758, 1.153, 0.729], [-3.445, 1.308, 0.493], [0.485, 0.115, -1.393], [0.044, 2.245, -3.418], [1.053, 1.918, -5.76], [0.324, 3.935, -7.256], [2.983, 1.235, -5.812], [-0.659, -0.121, -6.672], [2.402, -1.838, 5.746], [3.646, -1.285, 2.772], [3.08, 1.6, 4.09], [-2.852, -3.524, 1.956], [-0.91, -4.061, 4.369], [0.234, -4.355, 1.218], [0.122, 3.053, 1.54], [-3.981, 2.454, -0.805], [-4.455, 1.843, 2.411], [2.443, -0.136, -1.284], [-0.924, -1.64, -2.346]]}

Relaxed:
{"atoms": ["C", "N", "C", "C", "N", "C", "O", "C", "F", "F", "F", "H", "H", "H", "H", "H", "H", "H", "H", "H", "H", "H"],
 "positions": [[2.313, -0.419, 3.938], [-0.259, -0.603, 3.019], [-0.991, -3.218, 2.593], [-0.771, 1.071, 0.912], [-3.488, 1.295, 0.612], [0.331, 0.175, -1.588], [0.017, 2.242, -3.335], [0.75, 1.771, -5.704], [0.388, 3.833, -7.065], [3.194, 1.138, -5.855], [-0.549, -0.119, -6.769], [2.476, -1.504, 5.682], [3.731, -1.16, 2.61], [2.77, 1.544, 4.354], [-2.883, -3.274, 1.795], [-1.003, -4.208, 4.397], [0.31, -4.229, 1.326], [0.15, 2.87, 1.369], [-3.892, 2.491, -0.822], [-4.235, 2.021, 2.215], [2.337, -0.252, -1.405], [-0.695, -1.464, -2.285]]}

## C=C[C@H](SC)c1ccccc1

Relaxed:
{"atoms": ["C", "C", "C", "S", "C", "C", "C", "C", "C", "C", "C", "H", "H", "H", "H", "H", "H", "H", "H", "H", "H", "H", "H"],
'''

Solution.
9